[Data]
____________
Crystal structures (calculated, machine-learned potential, ±0.05 eV per atom)

NiTi2Se4
Space group C2/m (No. 12), 14 atoms in the conventional cell
Cell: a = 13.244 Å, b = 3.549 Å, c = 6.153 Å, β = 117.16 °
Ti ×4 at 0.2476 0.5000 0.7345; neighbours 6 Se at 2.54–2.59 Å
Ni ×2 at 0.5000 0.5000 0.0000; neighbours 6 Se at 2.49–2.50 Å
Se ×4 at 0.1228 0.5000 0.9566; neighbours 2 Ni at 2.50 Å, 3 Ti at 2.58 Å
Se ×4 at 0.3845 0.5000 0.5485; neighbours 1 Ni at 2.49 Å, 3 Ti at 2.54 Å
Volume 128.7 Å³ per formula unit, formation energy -7.68 eV per formula unit

---

Mo4H8N2O13
Space group P-1 (No. 2), 54 atoms in the conventional cell
Cell: a = 8.238 Å, b = 8.245 Å, c = 10.149 Å, α = 104.72 °, β = 105.80 °, γ = 109.02 °
Mo ×2 at 0.2248 0.5371 0.0350; neighbours 6 O at 1.71–2.42 Å
Mo ×2 at 0.9414 0.1201 0.7253; neighbours 6 O at 1.69–2.30 Å
Mo ×2 at 0.9180 0.5046 0.7070; neighbours 6 O at 1.70–2.32 Å
Mo ×2 at 0.7778 0.8562 0.9522; neighbours 6 O at 1.69–2.24 Å
H ×2 at 0.7660 0.1423 0.3369; neighbours 1 N at 1.03 Å
H ×2 at 0.4208 0.0612 0.7512; neighbours 1 N at 1.02 Å
H ×2 at 0.3906 0.9187 0.5872; neighbours 1 N at 1.02 Å
H ×2 at 0.4441 0.8623 0.7336; neighbours 1 N at 1.03 Å
H ×2 at 0.6549 0.5330 0.4566; neighbours 1 N at 1.02 Å
H ×2 at 0.6869 0.7544 0.4936; neighbours 1 N at 1.03 Å
H ×2 at 0.8110 0.6701 0.4106; neighbours 1 N at 1.03 Å
H ×2 at 0.4175 0.3964 0.6800; neighbours 1 N at 1.02 Å
N ×2 at 0.6274 0.0740 0.3164; neighbours 4 H at 1.02 Å
N ×2 at 0.6839 0.6406 0.4207; neighbours 4 H at 1.02 Å
O ×2 at 0.9305 0.0213 0.8838; neighbours 3 Mo at 1.94–2.22 Å
O ×2 at 0.2186 0.3015 0.9268; neighbours 3 Mo at 1.95–2.30 Å
O ×2 at 0.4505 0.6604 0.1591; neighbours 1 Mo at 1.71 Å
O ×2 at 0.0224 0.6589 0.6388; neighbours 1 Mo at 1.70 Å
O ×2 at 0.9027 0.3532 0.8655; neighbours 4 Mo at 1.92–2.42 Å
O ×2 at 0.8745 0.6441 0.8611; neighbours 3 Mo at 1.89–2.24 Å
O ×2 at 0.0517 0.0063 0.6495; neighbours 1 Mo at 1.69 Å
O ×2 at 0.2828 0.0018 0.9394; neighbours 1 Mo at 1.69 Å
O ×2 at 0.0053 0.3139 0.6535; neighbours 2 Mo at 1.90–1.95 Å
O ×2 at 0.7089 0.9909 0.6126; neighbours 1 Mo at 1.72 Å
O ×2 at 0.6925 0.3838 0.5768; neighbours 1 Mo at 1.73 Å
O ×2 at 0.2090 0.6231 0.8952; neighbours 2 Mo at 1.73–2.32 Å
O ×2 at 0.4212 0.2683 0.2060; neighbours 1 Mo at 1.72 Å
Volume 290.4 Å³ per formula unit, formation energy -38.54 eV per formula unit

---

Tm2Pt2O7
Space group Fd-3m (No. 227), 88 atoms in the conventional cell, origin choice 2
Cell: a = 10.075 Å
Tm ×16 at 0.2500 0.7500 0.5000; neighbours 8 O at 2.18–2.39 Å
Pt ×16 at 0.5000 0.5000 0.5000; neighbours 6 O at 2.01 Å
O ×48 at 0.8415 0.6250 0.6250; neighbours 2 Pt at 2.01 Å, 2 Tm at 2.39 Å
O ×8 at 0.1250 0.1250 0.1250; neighbours 4 Tm at 2.18 Å
Volume 127.8 Å³ per formula unit, formation energy -24.95 eV per formula unit
Same arrangement of atoms: La2Sn2O7, Er2Hf2O7, Dy2Sn2O7, Tb2Ti2O7

-----

## Crystal structures (computed, machine-learned potential, ±0.03 eV/atom)

LiV2O4
Space group P-1 (No. 2), 7 atoms in the conventional cell
Cell: a = 2.877 Å, b = 5.093 Å, c = 5.156 Å, α = 110.55 °, β = 90.29 °, γ = 91.25 °
Li ×1 at 0.5000 0.0000 0.5000
V ×1 at 0.5000 0.5000 0.0000
V ×1 at 0.0000 0.0000 0.0000
O ×2 at 0.5139 0.7742 0.7897
O ×2 at 0.9922 0.2480 0.7823
Volume 70.7 Å³ per formula unit, formation energy -2.452 eV/atom

LiV24O58
Space group P1 (No. 1), 83 atoms in the conventional cell
Cell: a = 7.209 Å, b = 10.701 Å, c = 14.065 Å, α = 76.86 °, β = 82.71 °, γ = 70.33 °
Li: neighbours 4 O at 1.89–2.03 Å
____________

[Task]
Give each line before this that contains "Mo4H8N2O13".

[Answer]
Mo4H8N2O13